
Friday, December 30, 2011

/*
Bond lengths by coordination number (computed, from a machine-learned potential)

| bond | neighbours | average length, median (Å) | average length, middle 80% (Å) | crystals | example |
| --- | --- | --- | --- | --- | --- |
| Pd(II)–F | 4 | 1.96 | 1.95–1.97 | 17 | CaPdF4 |
| Pd(II)–F | 6 | 2.16 | 2.14–2.18 | 19 | KPdHfF7 |

* * *

{"bond": "Pt–F", "neighbours": "6", "average length, median (Å)": "1.93", "average length, middle 80% (Å)": "1.88–1.93", "crystals": "35", "example": "SmPtF7"}


# Crystal structures (calculated, machine-learned potential, ±0.05 eV/atom)

SmPtIn
Space group Amm2 (No. 38), 6 atoms in the conventional cell
Cell: a = 3.652 Å, b = 4.378 Å, c = 8.473 Å
Sm ×2; neighbours 6 Pt at 3.07–3.60 Å, 6 In at 3.24 Å, 8 Sm at 3.65–4.77 Å
In ×2; neighbours 3 Pt at 2.68 Å, 6 Sm at 3.24 Å
Pt ×2; neighbours 3 In at 2.68 Å, 6 Sm at 3.07–3.60 Å
Volume 67.7 Å³ per formula unit, formation energy -0.893 eV/atom

NaCoH4SO6F
Space group P2_1/m (No. 11), 28 atoms in the conventional cell
Cell: a = 5.675 Å, b = 7.262 Å, c = 7.146 Å, β = 113.47 °
Na ×2; neighbours 1 F at 2.21 Å, 7 O at 2.34–3.01 Å
Co ×2; neighbours 2 F at 1.99 Å, 4 O at 2.09 Å
H ×4; neighbours 1 O at 0.97 Å
H ×4; neighbours 1 O at 0.98 Å
S ×2; neighbours 4 O at 1.45–1.50 Å
O ×4; neighbours 1 S at 1.48 Å, 1 Co at 2.11 Å, 2 Na at 2.64–3.01 Å
O ×2; neighbours 1 S at 1.50 Å
O ×2; neighbours 1 S at 1.45 Å, 1 Na at 2.34 Å
O ×4; neighbours 2 H at 0.97 Å, 1 Co at 2.09 Å, 1 Na at 2.41 Å
F ×2; neighbours 2 Co at 1.99 Å, 1 Na at 2.21 Å
Volume 135.1 Å³ per formula unit, formation energy -1.609 eV/atom

Hf2MoCu
Space group Imm2 (No. 44), 8 atoms in the conventional cell
Cell: a = 3.397 Å, b = 4.442 Å, c = 9.325 Å
Hf ×2; neighbours 4 Cu at 2.80 Å, 4 Mo at 2.93–3.18 Å, 6 Hf at 3.04–3.40 Å
Hf ×2; neighbours 4 Mo at 2.81 Å, 4 Cu at 2.86–3.24 Å, 6 Hf at 3.04–3.40 Å
Cu ×2; neighbours 4 Mo at 2.71–3.38 Å, 8 Hf at 2.80–3.24 Å
Mo ×2; neighbours 4 Cu at 2.71–3.38 Å, 8 Hf at 2.81–3.18 Å, 2 Mo at 3.40 Å
Volume 70.4 Å³ per formula unit, formation energy 0.073 eV/atom


## Reactions of solids, 0 K (calculated)

Ag2O + Na2O = 2 NaAgO   -20 ± 2 kcal/mol
As2O5 + 2 MgO = Mg2As2O7   -52 ± 4 kcal/mol
GeO2 + Lu2O3 = Lu2GeO5   -11 ± 3 kcal/mol


2 GeO2 + Al2O3 -> Al2Ge2O7   0.25 ± 0.18 eV
3 MoO3 + Cr2O3 -> Cr2Mo3O12   0.12 ± 0.3 eV


2 LiF + 3 CsF = Cs3Li2F5   0.37 ± 0.07 eV
Au2O3 + 3 Gd2O3 = 2 Gd3AuO6   -1.92 ± 0.3 eV
Rb2Te + Ce2Te3 = 2 RbCeTe2   -0.95 ± 0.2 eV
*/
(end of the data)

christmas eve

Merry Christmas!  

The countdown continued on Christmas Eve when we went to my brother and sister in law's house to celebrate with them and my niece and nephew.  My nephew has a little girl who is 9 months old.
We could not get Kerigan and Lucy to sit still and both look at the camera at the same time!  Ha!  This is the best we could do.  They both looked so pretty in their Christmas dresses!
Kerigan with my niece Mary who was back from New York for Christmas!  We were all thrilled to see her and have her join us for Christmas Eve.
This is Mary with Kerigan and my nephew's wife, Jenny with Lucy.  Sweet girls!
Andrew loved Uncle Tim's new drum set!
He just banged on them so hard and thought it was the greatest thing ever!  We won't be getting one of these anytime soon!  Ha!
Me and my beautiful little girl
Kerigan and Ga Ga
Andrew was cracking me up with this silly toy!  Have you seen these sing a majig's?  They are hilarious!  You push their tummy and they make weird noises
Andrew just laughed and laughed!
He also got a fireman dress up outfit, which he loved!  He was pretending to drive the truck!
This was so funny- my neice posted this on Facebook with the heading:  Craig's or Andrew's toy?  Ha!
I think this is why Kerigan is such a laid back baby.  Her brother put the fireman hat on her and she just went with it!  Ha!
This position cracked me up!  She crashed on daddy's lap- real lady like Kerigan!  Ha!

After a wonderful celebration, we headed back to our house to get ready for Santa, and to say goodbye to Buddy the Elf.
When Andrew moved Santa to the "24" he found his reindeer food in the pocket!
Time to go sprinkle it on the lawn!
Doesn't it just look weird to sprinkle reindeer food on the grass, not on the snow?  It wasn't quite the same, but Andrew didn't seem to care!
He picked out special cookies to leave for Santa...

And we read "The Night Before Christmas" before bed...
Buddy was right on top of the mantle, waiting for Santa to come down the chimney.  Andrew looked up at him and told him goodbye.  It was so sweet.  I was a little sad to send Buddy back to the basement Santa.  It was so fun seeing the mischief he'd get into every night!  But he'll be back next year for more fun!

Andrew went right to sleep, talking all about Santa.  We looked up in the sky when we sprinkled the reindeer food but didn't see any sign of him yet.  He wanted to look up on the roof at the chimney (which is very small!) and asked where the reindeer were going to go (our roof is slanted).  I explained that they are magic, and they would pull Santa's sleigh right up on the roof and that the small chimney would get big enough for Santa to fit through.  He just looked completely amazed.  After he was in bed, I commented to Craig that this was just about the most fun age Andrew has been at Christmastime so far.  There is just nothing like seeing the wonder on his face.  I love how he doesn't question... he just believes.  Children just add so much fun and excitement to the holidays.  They are a good reminder for us of what Christmas is all about.  I already can't wait til next year!

More to come from Christmas morning!!